~~~
Conformers of COc1nc2c([nH]1)[C@@H](/C=N\O)N[C@@H](S(C)(=O)=O)S2 (computed, isolated molecules, atoms numbered as in the SMILES, hydrogens last, ±0.4 kJ/mol)

conformer	shape	ΔE (kJ/mol)
1	C1-O2-C3-N4 0°; C6-C8-C9-N10 -77°; C9-N10-O11-H25 -173°; N12-C13-S14-C15 -70°; hydrogen bond N7-H···O11 2.22 Å	0.00
2	C1-O2-C3-N4 0°; C6-C8-C9-N10 -80°; C9-N10-O11-H25 -173°; N12-C13-S14-C15 66°; hydrogen bond N7-H···O11 2.22 Å; hydrogen bond N12-H···O17 2.26 Å	3.43
3	C1-O2-C3-N4 0°; C6-C8-C9-N10 -76°; C9-N10-O11-H25 -172°; N12-C13-S14-C15 47°; hydrogen bond N7-H···O11 2.20 Å	7.46
4	C1-O2-C3-N4 1°; C6-C8-C9-N10 -154°; C9-N10-O11-H25 177°; N12-C13-S14-C15 -49°	16.00
~~~

Write out the line above that has "atoms numbered".

Conformers of COc1nc2c([nH]1)[C@@H](/C=N\O)N[C@@H](S(C)(=O)=O)S2 (computed, isolated molecules, atoms numbered as in the SMILES, hydrogens last, ±0.4 kJ/mol)

She's lovely right. Guys if you are interested please see her love life agent, ME! Wohhoooo it'll be worse than BAC & BDC selection. We aren't looking for the best. We are looking for the perfect match.
Tracy, may you have pleasant days ahead :)
Posted by Cpt. Jack Sparrow 0 comments
Shol! Get out! It's My PHOTO!
Posted by Cpt. Jack Sparrow 0 comments
Posted by Cpt. Jack Sparrow 0 comments
I'm lost in the middle on an endless ocean. After 3 years with the absence of cherry blossoms, I know the sweat of my brow never dripped once. Eventhough there's no wind; I'll never touch the same water. Standing on a helm as the Captain of the ship but my crew can see that I can't navigate, cook or even use swords. Occasional tempest and tidal waves would disrupt my voyage but they can never break the bow and the mast. Now with a new crew, I believed in a new hope as well as false hope that was given to the late Captain when my batch of people joined the crew.
One year after, I decided to become the shipwright and upgrade the ship that can conquer the seven seas and outrun any other. To my surprise, our ship went into combat. I trust my crew, my leaders and my ship. However I got onto a boat and flee from the ship discreetly. I rowed away and away. Suddenly my instinct told me to stop. Sigh... I looked at the ship with green sails. Should I go back?
Posted by Cpt. Jack Sparrow 0 comments
I pushed myself beyond limits. I sacrificed the thing I want most. I kept asking myself why that decision. There are no answers for my question but it begged for more questions. I was confused and others’ opinions are just maddeningly unhelpful for I understand myself best. However the best I can understand myself is not to understand myself at all. To find my forte is never assured but discovering something new about me, that’s dead certain. Not only I’ve discovered something new about me, I’ve discovered a new me. With that, I forgot my past and I’m not feeling comfortable.
I’m like on a street that runs both ways. I'm walking towards one end but the terrain was rough with sharp-edged rocks and there’s no telling what is to come. Somehow my heart tells me that the thing I want most is somewhere at the opposite end. It was the thing that kept me going, the thing that drove me but now I went way off the course. I’d choose to turn back but what if it disappears before I could even come close? Now would you guys excuse me, I just need some alone time. Sigh.
Posted by Cpt. Jack Sparrow 0 comments
Posted by Cpt. Jack Sparrow 0 comments
It looks comfy, it is comfy, it smells nice and I just got my afternoon nap on it right after it came into the house. Tyler, you stay away from it!
This is the Teaser!
And here's the main event!
Posted by Cpt. Jack Sparrow 0 comments